nuo fėjos iki agregato - biškį degraduoju , čia tik du, o dar keturis reikia padaryti - ruoškitės konvejeriui
QUOTE(Lion @ 2009 08 19, 20:04)
Gum Paste Recipe:
4 cups Confectioners' Sugar, sifted (reserve 1 cup for later)
1 Tablespoon Gum Tragacanth (or Gum Tex)
1 Tablespoon Liquid Glucose
4 Tablespoons Warm Water (or 3 Tbs warm water + 1 Tbs lemon juice)
Steps (how to make gum paste):
Pour the water in a large bowl and add gelatin (glucose) slowly.
Stir until gelatin is dissolved in the water. You may need to microwave 20-30 seconds or heat on the stove with a double-boiler to get glucose to melt.
Add confectioners' sugar and gum tragacanth.
Mix well.
You'll end up with a soft, sticky dough. Store dough in a well-sealed plastic bag at room temperature overnight (if possible) for it to set.
Knead in the remaining 1 cup of powdered sugar and it will become soft and pliable - no longer sticky. Add more powdered sugar if it continues to feel sticky.
Gum Paste Tips:
Store your gum paste recipe mixture in a large ziplock bag while working with smaller pieces of it (or keep in bowl and cover gum paste surface with a wet towel.) This will help keep it from forming a crust. If you DO get a crust, don't worry, knead in a little confectioners' sugar.
1 pound (about 4 cups) confectioners' (powdered) sugar
1/4 cup water
1 tablespoon unflavored gelatin
1 tablespoon corn syrup
Put water in a saucepan. Sprinkle gelatin over the water. Let gelatin soak for about 5 minutes, until it starts to look foamy. Add corn syrup. Heat mixture over low heat, stirring slowly, until gelatin has dissolved and mixture is clear. Pour into bowl containing confectioners' sugar. Mix together until you can no longer mix; there will be quite a bit of sugar left in the bowl. Dump mix out onto confectioners' sugar dusted work surface (counter top, tabletop, etc). Knead until the mix no longer sticks to your hands.
Store resulting paste in a plastic bag, with all the air pressed out of it. This paste dries quickly, so keep any part you're not using covered. This mix makes very strong sugar pieces, but they can also be very brittle.
Another recipe for a similar paste calls for 1 tablespoon gum tragacanth instead of the gelatin and corn syrup. You should be able to substitute gelatin and corn syrup for gum tragacanth in any recipe.
Things Youll Need:
* 1 Tablespoon glucose
* 3Tablespoons warm water
* 1 Tablespoon lemon juice
* 1 Tablespoon tragacanth gum
* 4 Cups Confectioner's sugar
* Large Mixing Bowl
* Microwave safe bowl or measuring cup
* Plastic bag with seal
Make Your Own Gum Paste
In a large bowl, mix one tablespoon of tragacanth gum into three cups of sifted confectioners sugar.
Carve out a hole in the middle of the mix, and set it aside.
In a microwave safe bowl or glass measuring cup, combine three tablespoons warm water, one tablespoon lemon juice, and one large tablespoon of glucose.
Heat glucose mixture in microwave on high for thirty seconds. Mixture should now be clear.
Pour glucose mixture into the hole in the center of the confectioners sugar mix.
Mix all the ingredients until well blended. The mixture should be very soft.
Store mixture in a tightly sealed plastic bag and let stand at room temperature for at least eight hours.
When you are ready to use the gum paste, knead one cup of confectioners sugar into the paste to soften and whiten the paste.
The gum paste is now ready to use.
4 cups Confectioners' Sugar, sifted (reserve 1 cup for later)
1 Tablespoon Gum Tragacanth (or Gum Tex)
1 Tablespoon Liquid Glucose
4 Tablespoons Warm Water (or 3 Tbs warm water + 1 Tbs lemon juice)
Steps (how to make gum paste):
Pour the water in a large bowl and add gelatin (glucose) slowly.
Stir until gelatin is dissolved in the water. You may need to microwave 20-30 seconds or heat on the stove with a double-boiler to get glucose to melt.
Add confectioners' sugar and gum tragacanth.
Mix well.
You'll end up with a soft, sticky dough. Store dough in a well-sealed plastic bag at room temperature overnight (if possible) for it to set.
Knead in the remaining 1 cup of powdered sugar and it will become soft and pliable - no longer sticky. Add more powdered sugar if it continues to feel sticky.
Gum Paste Tips:
Store your gum paste recipe mixture in a large ziplock bag while working with smaller pieces of it (or keep in bowl and cover gum paste surface with a wet towel.) This will help keep it from forming a crust. If you DO get a crust, don't worry, knead in a little confectioners' sugar.
1 pound (about 4 cups) confectioners' (powdered) sugar
1/4 cup water
1 tablespoon unflavored gelatin
1 tablespoon corn syrup
Put water in a saucepan. Sprinkle gelatin over the water. Let gelatin soak for about 5 minutes, until it starts to look foamy. Add corn syrup. Heat mixture over low heat, stirring slowly, until gelatin has dissolved and mixture is clear. Pour into bowl containing confectioners' sugar. Mix together until you can no longer mix; there will be quite a bit of sugar left in the bowl. Dump mix out onto confectioners' sugar dusted work surface (counter top, tabletop, etc). Knead until the mix no longer sticks to your hands.
Store resulting paste in a plastic bag, with all the air pressed out of it. This paste dries quickly, so keep any part you're not using covered. This mix makes very strong sugar pieces, but they can also be very brittle.
Another recipe for a similar paste calls for 1 tablespoon gum tragacanth instead of the gelatin and corn syrup. You should be able to substitute gelatin and corn syrup for gum tragacanth in any recipe.
Things Youll Need:
* 1 Tablespoon glucose
* 3Tablespoons warm water
* 1 Tablespoon lemon juice
* 1 Tablespoon tragacanth gum
* 4 Cups Confectioner's sugar
* Large Mixing Bowl
* Microwave safe bowl or measuring cup
* Plastic bag with seal
Make Your Own Gum Paste
In a large bowl, mix one tablespoon of tragacanth gum into three cups of sifted confectioners sugar.
Carve out a hole in the middle of the mix, and set it aside.
In a microwave safe bowl or glass measuring cup, combine three tablespoons warm water, one tablespoon lemon juice, and one large tablespoon of glucose.
Heat glucose mixture in microwave on high for thirty seconds. Mixture should now be clear.
Pour glucose mixture into the hole in the center of the confectioners sugar mix.
Mix all the ingredients until well blended. The mixture should be very soft.
Store mixture in a tightly sealed plastic bag and let stand at room temperature for at least eight hours.
When you are ready to use the gum paste, knead one cup of confectioners sugar into the paste to soften and whiten the paste.
The gum paste is now ready to use.
bukit geros isverskit man siuos receptukus labai labai prasau nes as cia nei trupucio nesuprantu
nu gelytes Cipciukas lelijos tai vos neisgriuvau kaip gyvos super grazios ir asseni irgi gelytes kaip gyvos super darbeliai nu keles dieneles nebuvau o torciukai visu vel kaip visada nuostabus
Gum Paste Recipe:
4 cups Confectioners' Sugar, sifted (reserve 1 cup for later)
1 Tablespoon Gum Tragacanth (or Gum Tex)
1 Tablespoon Liquid Glucose
4 Tablespoons Warm Water (or 3 Tbs warm water + 1 Tbs lemon juice)
Steps (how to make gum paste):
Nius galėčiau išverst, nu bet ar mes galim Lt nusipirkt šitos gumos masės Gum Tragacanth ? Na rašo kad tai naturali guma - bekvapė, beskonė ir t.t, bet jei masė be jos neišeina ir mes Lt pirkt negalim, tai ar verta verst?
Siųsitės iš užsienio?
4 cups Confectioners' Sugar, sifted (reserve 1 cup for later)
1 Tablespoon Gum Tragacanth (or Gum Tex)
1 Tablespoon Liquid Glucose
4 Tablespoons Warm Water (or 3 Tbs warm water + 1 Tbs lemon juice)
Steps (how to make gum paste):
Nius galėčiau išverst, nu bet ar mes galim Lt nusipirkt šitos gumos masės Gum Tragacanth ? Na rašo kad tai naturali guma - bekvapė, beskonė ir t.t, bet jei masė be jos neišeina ir mes Lt pirkt negalim, tai ar verta verst?
Siųsitės iš užsienio?
QUOTE(mmergyte @ 2009 08 19, 16:46)
jei nenorit kad pradeciau keiktis,greit sakot kokio kietumo turi but pastilazas lipdymui..pasidariau,nu jau kietas..pastatau figura ir ispliursta dar dadedu pudros,ir taip tris kartus,sedziu dabar rami,kava geriu,o tas gaidys saldytuve sala
juokiausi iki asaru
Cipciuk noriu apie pastiliazo mase paklaust, ar is jos galima daryti gelytes ir ar tinka tortams dengti
o kai asingu puosi tai kiek suprantu su grietinele nedraugauja, nuciuos, o beze, jeigu aptepiau sonus grietinele nuciuoz ar ne? sorry uz tokius klausimus bet as dar tik mokausi
ir ten youtub kur pirma nuoroda daro rozes is kokios mases, nes kai as darau gelytes man ta mase truputi plysineja, o ten labai graziai tempiasi
Olesta , nu tu pavarai Tas stadionas ypac patiko, labai faina ideja
+2009 08 19, 18:28-->
As roziu nedaziau, daziau balta sokolada aplikacijai su americolor gel paste, viskas kuo puikiausiai gavosi
+2009 08 19, 18:28-->
QUOTE(spanguolia @ 2009 08 19, 18:28)
Mergaitės, gal kas dažėt rožes šokoladines? Kokiais dažais? Nes na rašo, kad americolor gel paste negalima dažyt šokolado
As roziu nedaziau, daziau balta sokolada aplikacijai su americolor gel paste, viskas kuo puikiausiai gavosi
Mergos, nu ir prajuokinot Jus mane su tuo pastilazu
kadangi recepta parasiau as, as dabar jauciuosi kalta. Kai kam sueina 500 gr. pudros, kai kam ir tiek neuztenka, as dedu paskutiniu metu apie 400 gr. Nors kai sildziau zelatina mikruskej uztekdavo ir 300 gr. Reiktu bea parasyt, kad recepta pataisytu.
Einu Jums nufotkinsiu pastilazo konsistencija
Tai va
Sita pastilaza dariau sekmadieni, pries 4 dienas. Laikau kambario temperaturoje maiselyje
Jis aisku buvo daug didesnis gabalas
Cia paminkiau
Cia geles padarytos is sito pastilazo
O cia gulbes is to paties pastilazo
Vajetau , nusisnekejau. Pastilaza dariau ketvirtadieni, pries savaite. Gi buvau nusprendusi dengti torta , ipyliau aliejaus, bet po to prisiminiau, kad turiu Minordijos baltos mases ir dengiau su ja.
Tai va. Kaip matos pastilazas ir su aliejum puikiai laiko forma
kadangi recepta parasiau as, as dabar jauciuosi kalta. Kai kam sueina 500 gr. pudros, kai kam ir tiek neuztenka, as dedu paskutiniu metu apie 400 gr. Nors kai sildziau zelatina mikruskej uztekdavo ir 300 gr. Reiktu bea parasyt, kad recepta pataisytu.
Einu Jums nufotkinsiu pastilazo konsistencija
Tai va
Sita pastilaza dariau sekmadieni, pries 4 dienas. Laikau kambario temperaturoje maiselyje
Jis aisku buvo daug didesnis gabalas
Cia paminkiau
Cia geles padarytos is sito pastilazo
O cia gulbes is to paties pastilazo
Vajetau , nusisnekejau. Pastilaza dariau ketvirtadieni, pries savaite. Gi buvau nusprendusi dengti torta , ipyliau aliejaus, bet po to prisiminiau, kad turiu Minordijos baltos mases ir dengiau su ja.
Tai va. Kaip matos pastilazas ir su aliejum puikiai laiko forma
Asseni o jau gelyciu grozis
As irgi esu pasidarius pastilazo nuo penktadienio,o kazin ar dabar galeciau ji nudazyti su gel paste
As irgi esu pasidarius pastilazo nuo penktadienio,o kazin ar dabar galeciau ji nudazyti su gel paste
QUOTE(akvii @ 2009 08 20, 00:10)
Asseni o jau gelyciu grozis
As irgi esu pasidarius pastilazo nuo penktadienio,o kazin ar dabar galeciau ji nudazyti su gel paste
As irgi esu pasidarius pastilazo nuo penktadienio,o kazin ar dabar galeciau ji nudazyti su gel paste
be problemu
Visada darau balta ir dazau gabaliukus pagal poreiki
Mergaites, dabar gaminu tortui dengti saldainiu mase. Jeigu norit, galiu nufotkint zingsnis po zingsnio
QUOTE(Asseni @ 2009 08 19, 22:12)
Mergaites, dabar gaminu tortui dengti saldainiu mase. Jeigu norit, galiu nufotkint zingsnis po zingsnio
tai aisku, kad norim, ir nuo rugsejo atidarykit kokia didziuju kepeju akademija, manau norinciu grupe tikrAI bus nemaza
QUOTE(Asseni @ 2009 08 20, 00:12)
be problemu
Visada darau balta ir dazau gabaliukus pagal poreiki
Mergaites, dabar gaminu tortui dengti saldainiu mase. Jeigu norit, galiu nufotkint zingsnis po zingsnio
Visada darau balta ir dazau gabaliukus pagal poreiki
Mergaites, dabar gaminu tortui dengti saldainiu mase. Jeigu norit, galiu nufotkint zingsnis po zingsnio
Zinoma kad norim as labai labai mokytis noriu sio meno

**Request**
One line below contains "CP(C)[C@H]1O[C@H]1NC[C@H]1CCCCN1,0.0". Quote it in full.

**Material**
<<<
Heats of reaction (computed, gas phase, 298.15 K, ±1.7 kJ/mol)

reaction	type	ΔH (kJ/mol)	Gibbs energy of reaction (kJ/mol)
[N-]=[N+]=CS + water, O -> OCS + nitrogen, N#N	exchange of diazo nitrogen for water	-242	-239

-----

Enthalpies of isomers, calculated (isolated molecules, 298.15 K)

C10H12ClN (±0.2 kcal/mol)

isomer,relative enthalpy (kcal/mol)
C/C(=C/CCl)c1ccc(N)cc1,0.0
C/C(=C\CCl)c1ccc(N)cc1,1.1

C11H13NO (±0.2 kcal/mol)

isomer,relative enthalpy (kcal/mol)
CO/C=C/C=C/c1ccc(N)cc1,0.0
CO/C=C\C=C\c1ccc(N)cc1,1.2
CO/C=C/C=C\c1ccc(N)cc1,1.9
CO/C=C\C=C/c1ccc(N)cc1,3.4

C10H11BN4O4S (±0.9 kcal/mol)

isomer,relative enthalpy (kcal/mol)
COB(O)c1cnccc1S(=O)(=O)Nc1ccncn1,0.0
CS(=O)(=O)/C(=C/c1ccc(B(O)O)cc1)n1ncnn1,30.8

C15H21N3OSSi (±0.3 kcal/mol)

isomer,relative enthalpy (kcal/mol)
C[Si](C)(C)[C@H]1CCS[C@@H](/C=C\c2cccc3nn[nH]c23)O1,0.0
C[Si](C)(C)[C@H]1CCS[C@@H](/C=C/c2cccc3nn[nH]c23)O1,2.7
C[Si](C)(C)[C@H]1CCS[C@H](/C=C\c2cccc3nn[nH]c23)O1,2.8
C[Si](C)(C)[C@H]1CCS[C@H](/C=C/c2cccc3nn[nH]c23)O1,4.6

CH3NS (±0.17 kcal/mol)

isomer,relative enthalpy (kcal/mol)
NC=S,0.0
N=CS,8.9

C10H21N2OP (±0.2 kcal/mol)

isomer,relative enthalpy (kcal/mol)
CP(C)[C@H]1O[C@H]1NC[C@H]1CCCCN1,0.0
CP(C)[C@H]1O[C@@H]1NC[C@H]1CCCCN1,0.4
CP(C)[C@H]1O[C@H]1NC[C@@H]1CCCCN1,0.4
CP(C)[C@H]1O[C@@H]1NC[C@@H]1CCCCN1,1.1

C11H23B2NO6S (±0.3 kcal/mol)

isomer,relative enthalpy (kcal/mol)
CO[C@]1(O[C@H]2CN2)C[C@H](C(C)(C)C)S[C@H]1B(O)OB(O)O,0.0
CO[C@]1(O[C@H]2CN2)C[C@H](C(C)(C)C)S[C@@H]1B(O)OB(O)O,2.5
CO[C@]1(O[C@@H]2CN2)C[C@H](C(C)(C)C)S[C@H]1B(O)OB(O)O,5.0
CO[C@]1(O[C@@H]2CN2)C[C@H](C(C)(C)C)S[C@@H]1B(O)OB(O)O,7.1

C3H6BBrO2 (±0.17 kcal/mol)

isomer,relative enthalpy (kcal/mol)
C/C(Br)=C/B(O)O,0.0
C/C(Br)=C\B(O)O,1.9
>>>

**Reply**
CP(C)[C@H]1O[C@H]1NC[C@H]1CCCCN1,0.0